[Material]
~~~
## Calculated conformers of CP(C)CCNc1coc2c1[C@](N)(S(C)(=O)=O)CC2 (gas phase, atoms numbered as in the SMILES, hydrogens last, ±0.004 eV)

{"conformer": "1", "shape": "C1-P2-C4-C5 -63°; P2-C4-C5-N6 -46°; C4-C5-N6-C7 -60°; C5-N6-C7-C8 -18°; C11-C12-N13-H32 -176°; hydrogen bond N6-H···O17 2.09 Å", "relative_energy_ev": 0.000}
{"conformer": "2", "shape": "C1-P2-C4-C5 -180°; P2-C4-C5-N6 -62°; C4-C5-N6-C7 178°; C5-N6-C7-C8 16°; C11-C12-N13-H32 58°", "relative_energy_ev": 0.050}
{"conformer": "3", "shape": "C1-P2-C4-C5 -79°; P2-C4-C5-N6 -179°; C4-C5-N6-C7 -177°; C5-N6-C7-C8 -10°; C11-C12-N13-H32 -53°; hydrogen bond N6-H···O16 2.23 Å", "relative_energy_ev": 0.068}
{"conformer": "4", "shape": "C1-P2-C4-C5 -177°; P2-C4-C5-N6 177°; C4-C5-N6-C7 -70°; C5-N6-C7-C8 -15°; C11-C12-N13-H32 63°; hydrogen bond N6-H···O17 2.21 Å", "relative_energy_ev": 0.082}
{"conformer": "5", "shape": "C1-P2-C4-C5 79°; P2-C4-C5-N6 -176°; C4-C5-N6-C7 82°; C5-N6-C7-C8 -7°; C11-C12-N13-H32 63°; hydrogen bond N6-H···O16 2.21 Å", "relative_energy_ev": 0.095}

-----

**Conformers (computed, gas phase, atoms numbered as in the SMILES, hydrogens last, ±0.4 kJ/mol)**

CS(=O)(=O)c1csc(CO)n1:

| conformer | shape | relative energy (kJ/mol) |
| --- | --- | --- |
| 1 | C1-S2-C5-C6 122°; S7-C8-C9-O10 -165°; C8-C9-O10-H18 -27°; hydrogen bond O10-H···N11 2.18 Å | 0.00 |
| 2 | C1-S2-C5-C6 -123°; S7-C8-C9-O10 -134°; C8-C9-O10-H18 -41° | 1.62 |
| 3 | C1-S2-C5-C6 -124°; S7-C8-C9-O10 -5°; C8-C9-O10-H18 177° | 1.66 |

N=C(CCF)OCCc1ccccc1:

| conformer | shape | relative energy (kJ/mol) |
| --- | --- | --- |
| 1 | N1-C2-C3-C4 -111°; C2-C3-C4-F5 67°; N1-C2-O6-C7 2°; C2-O6-C7-C8 78°; O6-C7-C8-C9 54° | 0.00 |
| 2 | N1-C2-C3-C4 -116°; C2-C3-C4-F5 -178°; N1-C2-O6-C7 3°; C2-O6-C7-C8 174°; O6-C7-C8-C9 -63° | 4.31 |
| 3 | N1-C2-C3-C4 114°; C2-C3-C4-F5 -180°; N1-C2-O6-C7 -4°; C2-O6-C7-C8 -166°; O6-C7-C8-C9 61° | 4.39 |
| 4 | N1-C2-C3-C4 111°; C2-C3-C4-F5 180°; N1-C2-O6-C7 -1°; C2-O6-C7-C8 -77°; O6-C7-C8-C9 -50° | 4.87 |
| 5 | N1-C2-C3-C4 -61°; C2-C3-C4-F5 68°; N1-C2-O6-C7 0°; C2-O6-C7-C8 82°; O6-C7-C8-C9 180° | 7.36 |

NS(=O)(=O)c1cccc(OC2CCCC2)n1:

| conformer | shape | relative energy (kJ/mol) |
| --- | --- | --- |
| 1 | H17-N1-S2-O3 46°; N1-S2-C5-C6 131°; C8-C9-O10-C11 178°; C9-O10-C11-C12 173° | 0.00 |
| 2 | H17-N1-S2-O3 -6°; N1-S2-C5-C6 121°; C8-C9-O10-C11 180°; C9-O10-C11-C12 78° | 7.70 |
| 3 | H17-N1-S2-O3 -3°; N1-S2-C5-C6 122°; C8-C9-O10-C11 -180°; C9-O10-C11-C12 78° | 7.85 |
| 4 | H17-N1-S2-O3 -130°; N1-S2-C5-C6 0°; C8-C9-O10-C11 -179°; C9-O10-C11-C12 74° | 11.33 |
| 5 | H17-N1-S2-O3 129°; N1-S2-C5-C6 120°; C8-C9-O10-C11 -179°; C9-O10-C11-C12 65° | 13.72 |

C#Cc1cncc(N(C)[C@@H]2C[C@H]3C[C@H]4SCC[C@@]34C2)c1N:

| conformer | shape | relative energy (kJ/mol) |
| --- | --- | --- |
| 1 | C6-C7-N8-C9 97°; C7-N8-C10-C11 -56°; C7-C20-N21-H41 -163° | 0.00 |
| 2 | C6-C7-N8-C9 -87°; C7-N8-C10-C11 164°; C7-C20-N21-H41 20° | 1.43 |
| 3 | C6-C7-N8-C9 -60°; C7-N8-C10-C11 163°; C7-C20-N21-H41 -164° | 2.62 |
| 4 | C6-C7-N8-C9 61°; C7-N8-C10-C11 -57°; C7-C20-N21-H41 15° | 2.77 |
| 5 | C6-C7-N8-C9 52°; C7-N8-C10-C11 67°; C7-C20-N21-H41 16° | 4.04 |

C[C@@]1(NC(=O)Nc2nc(Br)ncc2Cl)CCCCN1:

| conformer | shape | relative energy (kJ/mol) |
| --- | --- | --- |
| 1 | C1-C2-N3-C4 64°; C2-N3-C4-O5 3°; N3-C4-N6-C7 -2°; C4-N6-C7-N8 2°; C1 on C2 equatorial; N3 on C2 axial; hydrogen bond N3-H···N8 1.95 Å | 0.00 |
~~~

[Request]
Which lines further up have "SMILES" in them? List them unchanged.

[Reply]
## Calculated conformers of CP(C)CCNc1coc2c1[C@](N)(S(C)(=O)=O)CC2 (gas phase, atoms numbered as in the SMILES, hydrogens last, ±0.004 eV)
**Conformers (computed, gas phase, atoms numbered as in the SMILES, hydrogens last, ±0.4 kJ/mol)**

Becky"Good Hair"Johnston is sick of your shit

I’m sorry, but if you’re the only participant in a race, you don’t ‘win’ anything. To say he ‘won’ the primary is like your dentist congratulating you on winning a toothbrush after your checkup.

If there is a true “rule” about interacting with women (or men) in a dating or hook up context, it’s this. Ask them about themselves, listen with active interest, and provide meaningful and honest responses. Repeat. The most effective way to maintain another persons attention is to let them talk about themselves.

As a woman, the problem with my so-called options is not going to be fixed by making myself more attractive. The problem is that the vast majority of men think they’re entitled to my body and attention and fail to treat women as actual people.

You can say the exact same things about a guy.

I mean, people must have really enjoyed him as the UPS man from Next Friday 😂😂😂 Other Black people need to stop inviting random ass White people into the fold, especially if they don’t have any skin in the game.


If the one and only way you know how to get someone to like you is to follow these guys, then you will die alone.

Those guys have no idea what is attractive to women.

Fuck off with the anti millennial stuff.

Funny thing here, in the original Greek myths, Zeus was also an overly sensitive, melodramatic manchild who lashed out at anyone who questioned his apparently very tenuous masculinity. Also, a huge sexist pig. So, I totally congratulate you on picking a damn near perfect moniker!

It’s implied in the condescending tone of “normalizing casual sex” coupled with isolating men as the ones who are going to “maximize their rate of said sex.”

It’s comes across as “well if we only normalized committed, monogamous sex, men wouldn’t act this way”, which kinda just places the responsibility on the women.

It doesn’t really work to dismiss them as insecure, then end on a defensive statement. By trying to create distance between yourself and that population, you’ve actually brought yourself closer

You could literally Google the search term in the article.

So it’s the women’s fault that these assholes are harassing them?

Oh hey a Not All Men.

How long until kinja is flooded with idiot man-babies who say that it’s all women’s fault because they don’t “date” nice guys?

I don’t envy the women who are out there trying to meet people in this sea of sharks.

You know just because you feel that way, doesnt make it true right? Thats ridiculous lol.

Do you think that the LGBT community might be more overt about racism, perhaps thinking, “We get discriminated against, so we don’t have to be careful about our own shit”?